Our drop rates are set in our back-end administration platform for the game. When you tap on your crystal and spin it on your device, you are actually spinning it in our servers. The item will be logged in our servers first, and then the information will be synchronized with your device to show you what you got in your crystal. This only takes a few seconds.
Due to lag or connection issues, the information may not be delivered instantly. Your spin may be slower on your device, landing near a result that is incorrect. When the device information synchronizes with the server again, the data updates and your spin lands on the final reward.
Open Crystal
When opening crystals, you may also use the OPEN button by tapping on the bottom-right of the screen. This button will automatically open up to 10 crystals that are currently in the crystal vault. This feature does not affect the drop rate, and the rewards will be yielded appropriately as if spun individually.
Which Items Display Drop Rates?
You will see the drop rates displayed for crystals purchased in the following stores or areas of the game:
- Glory or Loyalty Stores
- Crystal vault
- Special event-driven stores (e.g. Valor Store)
- Daily cards
- Crystals purchased with real money or Units (within the stores or as special promotions)
Where Will I Find This Information?
Within the game, when you go to any of the stores mentioned above to purchase a crystal, you will find an information icon.
When you tap on this icon, you will see the drop rates for the items within the crystal. The drop rates will be displayed as a percentage. Below is an example of how and where this information will be displayed:
Note: The icon might be also located in the upper-right corner of the item, and it would look like this:
____________
Polymorphs of CsMg6Zn (computed, from a machine-learned potential, ±1.2 kcal/mol)

a) P1, 215.0 Å³ per formula unit, relative energy 0.0 kcal/mol; a = 3.231 Å, b = 7.604 Å, c = 9.586 Å, α = 109.9 °, β = 92.7 °, γ = 101.8 °
   Cs (0.806, 0.674, 0.882): 2 Cs at 3.23 Å, 14 Mg at 3.75–4.57 Å, 2 Zn at 3.99–4.52 Å
   Mg (0.232, 0.979, 0.298): 2 Zn at 2.96–3.16 Å, 8 Mg at 3.02–3.23 Å, 2 Cs at 3.88–4.57 Å
   Mg (0.144, 0.804, 0.542): 2 Zn at 2.94–3.02 Å, 8 Mg at 3.06–3.31 Å, 2 Cs at 3.85–4.31 Å
   Mg (0.819, 0.216, 0.139): 9 Mg at 3.12–3.34 Å, 2 Cs at 4.00–4.53 Å
   Mg (0.394, 0.405, 0.476): 2 Zn at 2.91–2.94 Å, 7 Mg at 3.02–3.34 Å, 2 Cs at 3.75–4.45 Å
   Mg (0.293, 0.167, 0.841): 2 Zn at 2.82–2.99 Å, 5 Mg at 3.12–3.25 Å, 4 Cs at 3.75–4.52 Å
   Mg (0.515, 0.600, 0.238): 9 Mg at 3.08–3.23 Å, 2 Cs at 3.78–4.28 Å
   Zn (0.798, 0.156, 0.585): 8 Mg at 2.82–3.16 Å, 2 Cs at 3.99–4.52 Å
b) Amm2, 269.2 Å³ per formula unit, relative energy 14.5 kcal/mol; a = 4.879 Å, b = 6.146 Å, c = 17.952 Å
   Cs (0.500, 0.000, 0.710): 8 Mg at 4.03–4.34 Å, 2 Zn at 4.05 Å, 2 Cs at 4.88 Å
   Mg (0.500, 0.256, 0.935): 1 Zn at 2.79 Å, 8 Mg at 3.00–3.15 Å, 1 Cs at 4.34 Å
   Mg (0.000, 0.748, 0.546): 2 Zn at 2.89 Å, 6 Mg at 3.04–3.44 Å, 2 Cs at 4.13 Å
   Mg (0.000, 0.500, 0.875): 8 Mg at 3.06–3.44 Å
   Mg (0.000, 0.000, 0.888): 8 Mg at 3.02–3.20 Å, 2 Cs at 4.03 Å
   Zn (0.500, 0.500, 0.563): 6 Mg at 2.79–2.89 Å, 2 Cs at 4.05 Å

* * *

Polymorphs of CsMgAlMo2O8 (±8 kJ/mol)

a) P1, 195.9 Å³ per formula unit, energy above the lowest 0.0 kJ/mol
   Cs: 12 O at 2.92–3.90 Å
   Mg: 4 O at 1.92–2.04 Å
   Al: 6 O at 1.83–2.04 Å
   Mo: 4 to 5 O at 1.78–2.31 Å
   O: 1 to 2 Mo at 1.78–2.31 Å, 0 to 1 Mg at 1.92–2.04 Å, 1 to 3 Cs at 2.92–3.90 Å, 0 to 1 Al at 1.83–2.04 Å
b) P3m1, 230.9 Å³ per formula unit, energy above the lowest 271.0 kJ/mol
   Cs: 12 O at 3.20–3.86 Å
   Mg: 1 O at 2.20 Å
   Al: 6 O at 1.86–1.92 Å
   Mo: 4 O at 1.74–1.78 Å
   O: 1 Mo at 1.74–1.78 Å, 0 to 1 Mg at 2.20 Å, 1 to 3 Cs at 3.20–3.86 Å, 0 to 1 Al at 1.86–1.92 Å

* * *

Polymorphs of CsMgFeS2O8

A) P1, 210.9 Å³ per formula unit, energy above the lowest 129.3 kJ/mol; a = 4.955 Å, b = 4.964 Å, c = 9.878 Å, α = 89.7 °, β = 89.6 °, γ = 60.2 °
   Cs: 9 O at 3.01–3.85 Å
   Mg: 3 O at 2.08 Å
   Fe: 6 O at 2.02–2.31 Å
   S: 4 O at 1.45–1.49 Å
   O: 1 S at 1.45–1.49 Å, 0 to 1 Fe at 2.02–2.31 Å, 0 to 3 Cs at 3.01–3.85 Å, 0 to 1 Mg at 2.08 Å
B) P1, 223.2 Å³ per formula unit, energy above the lowest 0.0 kJ/mol; a = 5.102 Å, b = 5.240 Å, c = 9.504 Å, α = 86.9 °, β = 87.8 °, γ = 61.6 °
   Cs: 9 O at 3.09–3.64 Å
   Mg: 4 O at 1.94–1.96 Å
   Fe: 3 O at 1.92–2.07 Å
   S: 4 O at 1.44–1.52 Å
   O: 1 S at 1.44–1.52 Å, 0 to 1 Mg at 1.94–1.96 Å, 0 to 3 Cs at 3.09–3.64 Å, 0 to 1 Fe at 1.92–2.07 Å

* * *

Polymorphs of CsMn2P6O18 (±4 kcal/mol)

1) P-1, 382.9 Å³ per formula unit, energy above the lowest 0.0 kcal/mol
   Cs: 12 O at 3.23–3.94 Å
   Mn: 6 O at 1.90–2.24 Å
   P: 4 O at 1.47–1.61 Å
   O: 1 to 2 P at 1.47–1.61 Å, 0 to 1 Mn at 1.90–2.24 Å, 0 to 2 Cs at 3.23–3.94 Å

2) P1, 397.7 Å³ per formula unit, energy above the lowest 4.7 kcal/mol
   Cs: 14 O at 3.09–4.04 Å
   Mn: 6 O at 1.91–2.17 Å
   P: 4 O at 1.47–1.61 Å
   O: 1 to 2 P at 1.47–1.61 Å, 0 to 2 Cs at 3.09–4.04 Å, 0 to 1 Mn at 1.91–2.17 Å

* * *

Polymorphs of CsMnH24S2O20 (±30 kJ/mol)

a) Pbca, 466.7 Å³ per formula unit, energy above the lowest 0.0 kJ/mol; a = 12.243 Å, b = 12.301 Å, c = 12.397 Å
   Cs: 12 O at 3.26–3.54 Å
   Mn: 6 O at 1.92–2.11 Å
   H: 1 O at 0.97–1.01 Å
____________
We strongly believe in keeping The Contest fair for all of our players and as such:
- There are no specific drop rates for individuals.
- Drop rates are not affected by how much money is spent on the game.
- Specific Champions do not have a higher drop rate than any other Champion unless otherwise noted in the drop rates on the crystal.
More information needed? Read our Drop Rates in The Contest article and learn how drop rates work in the game!
Display Issue When Opening Multiple Crystals
When opening a large volume of crystals of the same type, they may appear to reward a much larger amount of items like energy refills, health potions, or catalysts than those crystals should. The crystals will reward the correct amount of these items, even though they are displaying the incorrect amount. Our technicians are aware of this display issue and are working to resolve this as soon as possible.